Family vacation at the beach
I have nothing profound to share with these photos, but one of the perks of having a blog is sharing [too many] family vacation photos, even if it’s more than a month after the trip!
Our first vacation day — Mother’s Day — was nothing but rain, rain, rain, and wet, wet dogs, all courtesy of a hurricane that couldn’t decide where it wanted to go. So we hunkered down and read and tried not to go stir crazy after having so much time in the car the day before. But once the storm cleared, the weather was perfection.
That’s my mom and her appropriately named dog Mocha at the coffee shop in the photo below. We were delighted she was able to come with us on this trip.
We rode bikes, ate doughnuts, rode bikes, drank coffee, rode bikes, went beach-combing, rode bikes. {We like our bikes.} We even got my mom out for a few bike rides, and Ken became known around town for the awesome kid-bike attachment he made. I think he should patent the contraption!
We ventured into the nearby city of Wilmington, met up with friends, walked around the city, ate lunch, and did a bit of shopping. The boy told me he really wants to be a pirate when he grow up, but one that doesn’t steal, so I told him it sounds like ship captain is the job he wants. That’s the USS North Carolina battleship in the background; it’s permanently parked (docked?) as a museum in the Cape Fear river.
We studied critters on the beach, identified most of our shell finds (that round one below is a sea biscuit), and read about sea turtles that would begin nesting on the beach just a few weeks after our trip.
Pasted in at this point: a data listing
~~~
Calculated bond lengths and angles (gas phase, atoms numbered as in the SMILES, hydrogens last):

COCC[SiH2]OC

bond: length (Å)
- C1-O2: 1.408
- O2-C3: 1.415
- C3-C4: 1.514
- C4-Si5: 1.874
- Si5-O6: 1.631
- O6-C7: 1.416

angle: value (degrees)
- C1-O2-C3: 112.0
- O2-C3-C4: 107.6
- C3-C4-Si5: 112.6
- C4-Si5-O6: 115.1
- Si5-O6-C7: 125.4

COCC[SiH2]c1ccncc1

bond: length (Å)
- C1-O2: 1.409
- O2-C3: 1.415
- C3-C4: 1.516
- C4-Si5: 1.879
- Si5-C6: 1.872
- C6:C7: 1.398
- C7:C8: 1.390
- C8:N9: 1.336
- N9:C10: 1.335
- C10:C11: 1.391
- C11:C6: 1.397

angle: value (degrees)
- C1-O2-C3: 111.7
- O2-C3-C4: 107.7
- C3-C4-Si5: 111.6
- C4-Si5-C6: 109.5
- Si5-C6-C7: 122.0
- Si5-C6-C11: 121.6
- C7-C6-C11: 116.4
- C6-C7-C8: 119.7
- C7-C8-N9: 123.8
- C8-N9-C10: 116.7
- N9-C10-C11: 123.7
- C10-C11-C6: 119.8
~~~
(end of the data)
We took the dogs to the beach (their first time!), built sand castles, walked on the pier, splashed in the waves. I made far too many sand-Piper jokes.
We brought home seashells (and bits of sand in our floorboards), but most of all, we brought back memories and started making plans to work toward our dream of someday living right here in this little beach town.

Wife, mom, J-ma. Introvert who enjoys good books, sunshine, and authentic conversation. Often seen with a steaming mug of tea in hand – unless it’s lost yet again in the microwave. Read more »
I love that picture of Kathryn, Scout, and me! I had a great time with you guys, I hope you come back soon. 🙂
We had a great time, too! Looking forward to the next time.
Beautiful photos! Where do you go to the beach? We love Hilton Head mostly for the biking paths and would love to live there, but it is pricey.
We go to the North Carolina coast, near a town called Southport.
Awesome pictures, amazing family time!
I keep telling you, my friend that I have been interceding on your behalf, and I am believing the good Lord will grant you your hearts desire to live right by the beach!
Keep trusting and believing! He’ll make a way! He is faithful!